According to its dictionary explanation, an estimate is a guess of what the size, weight, value, amount, cost, duration of something might be.
It goes without saying that a prediction of what will happen in the future is something that can't be accurate and fixed by definition.
Nevertheless we are often asked to provide the "right estimate" for a software project in a short period of time (because bids don't wait) and, to make things worse, without a clear understanding of the context.
Why estimates don't work
Before presenting my approach to calculating a project cost, I'd like to recap the two key factors that undermine estimates accuracy:
- Accidental complication
- Unknown unknowns
Accidental complication
In his famous video "7 Minutes, 26 Seconds, and the Fundamental Theorem of Agile Software Development", J. B. Rainsberger shows how the total cost of a feature can be expressed as the sum of the cost of essential complication with the cost of accidental complication.
Essential complication is due to the fact that the problem we have to solve is hard. But, as domain experts, we can exploit our skills, discover similarities and be good enough at estimating the cost of essential complication.
Accidental complication is due to the fact that we are not so good at our jobs. It's the errors we make at designing systems; it's the mess we leave in our code because we have no time to clean it up; it's the overhead we introduce when we add people to a project (thinking that nine women can make a baby in one month).
As we can guess, the list is a long one and the following comic strip by Jason Heeris is just another hilarious but meaningful example of accidental complication:

Since the cost of accidental complication dominates the one of essential complication, one way to make the total cost more predictable is reducing accidental complication as much as we can.
Unknown unknowns
Another aspect that has a very big impact on estimates accuracy is our attitude to ignore events that are outside the model under investigation.
Indeed it's easier to focus only on the known unknowns, that are things that we know we don't know.
For example, if a requirement is "I want marketing automation" we don't know what exact features the customer needs but, since we know what's unknown, we can make some analysis on that domain to provide a better estimate of the cost.
Here is another, not so highly improbable, example of unknown unknown: a platform security patch released in the middle of the project development which breaks, say, our brand new integration with the marketing automation system. Sounds familiar, doesn't it?
We can't predict such an event because it isn't under our control. What's more, we can't avoid applying the patch, since it solves a security issue that has just become public and exposes the customer to potential risks.
Sure enough, the patch release has nothing to do with the domain we were focused on and every minute spent dealing with it isn't included in our estimate.
We can fill out a detailed list of highly improbable events that can occur, the so called black swans that change the game and send our estimates up in smoke.
But we can't rely on such list because, like it or not, uncertainty will always find it's way into the project in new, fancy and unpredictable ways.
Calculating a project cost
As we have seen so far, to calculate a project cost we can't take into account only essential complication but also accidental complication and uncertainty.
Thus, to estimate the cost of a project development, we can apply the following rules:
- Reach consensus on essential complication
- Do our best to reduce accidental complication
- Prepare for change
Reach consensus on essential complication
We know how to estimate essential complication: we can count on our attitude to find similarities and weight features based on our past experience.
Write down all the features; we can choose the formalism we prefer but let's consider writing them down as user stories. The main benefit of user stories, to me, is their focus on purpose, that is the reason why a feature is needed.
Then gather the team that will be responsible of bringing those requirements to life. I use the general term team and not developers because a feature is not necessarily a matter of pure software development. Ideally even the customer should take part to this activity, mainly to provide more details during discussion.
Ask the team to estimate the effort of development of each feature.
To express the effort we can use man-hours, man-days, story points, bananas or another unit we like.
Whatever the unit, I warmly suggest to use a non-linear sequence like: 1, 2, 3, 5, 8, 13, 20, 40, 100.
Next comes calculated results. The page continues afterwards.
~~~
## Relaxed crystal structures (calculated, machine-learned potential, ±0.03 eV per atom)

### TlBa2Cu2LaO7
Space group Pmm2 (No. 25), 13 atoms in the conventional cell
Cell: a = 3.893 Å, b = 12.548 Å, c = 3.925 Å
Ba ×2 at 0.0000 0.7953 0.5028
La ×1 at 0.0000 0.5000 0.5036
Tl ×1 at 0.5000 0.0000 0.0697
Cu ×2 at 0.5000 0.6405 0.0030
O ×2 at 0.5000 0.6253 0.5029
O ×2 at 0.0000 0.6244 0.0043
O ×2 at 0.5000 0.8357 0.9830
O ×1 at 0.0000 0.0000 0.3843
Volume 191.7 Å³ per formula unit, formation energy -27.46 eV per formula unit

### CeCl3O6
Space group P-1 (No. 2), 20 atoms in the conventional cell
Cell: a = 6.251 Å, b = 7.324 Å, c = 8.334 Å, α = 106.38 °, β = 103.71 °, γ = 90.31 °
Ce ×2 at 0.7201 0.4048 0.4367
Cl ×2 at 0.1430 0.1283 0.6506
Cl ×2 at 0.2541 0.1602 0.2121
Cl ×2 at 0.2874 0.6552 0.0605
O ×2 at 0.8880 0.1372 0.5866
O ×2 at 0.4878 0.0846 0.2752
O ×2 at 0.4770 0.6003 0.3921
O ×2 at 0.9638 0.6288 0.6298
O ×2 at 0.9418 0.2916 0.9627
O ×2 at 0.6103 0.3504 0.0847
Volume 177.3 Å³ per formula unit, formation energy -7.00 eV per formula unit


## Crystal structures of BaSe2O6 (calculated, from a machine-learned potential, ±7 meV/atom)

a) P1, 144.3 Å³ per formula unit, energy above the lowest 5 meV/atom; a = 5.479 Å, b = 7.892 Å, c = 7.918 Å, α = 64.5 °, β = 88.9 °, γ = 70.7 °
   Ba: 10 to 11 O at 2.67–3.34 Å
   Se: 1 to 2 O at 1.67–1.83 Å, 1 to 3 Se at 2.53–2.83 Å
   O: 0 to 1 O at 1.22–1.45 Å, 1 to 3 Ba at 2.67–3.34 Å, 0 to 1 Se at 1.67–1.83 Å

b) P-1, 169.0 Å³ per formula unit, energy above the lowest 0 meV/atom; a = 4.862 Å, b = 7.118 Å, c = 10.727 Å, α = 102.7 °, β = 97.1 °, γ = 107.5 °
   Ba: 9 O at 2.62–3.30 Å
   Se: 1 to 2 O at 1.68–1.81 Å, 1 to 2 Se at 2.39–2.75 Å
   O: 0 to 1 O at 1.21–1.48 Å, 0 to 3 Ba at 2.62–3.30 Å, 0 to 1 Se at 1.68–1.81 Å
~~~
Back to the page.
This way the higher the estimate the more the people will be obliged to make a choice between distant numbers, unleashing uncertainty and generating more discussion and details.
This, in turn, will likely bring to break the requirement into smaller and more estimable chunks.
For each requirement:
- each team member writes down his or her own estimate without sharing it with others until the next step;
- all members' estimates are revealed and compared one by one; differences generate discussion that goes on until the team reaches the consensus on a number;
- if consensus isn't reached in a reasonable amount of time (minutes) it likely means that some information is missing; ask more details to the customer, if possible, and estimate again; alternatively trust the estimate from the ones who have some past experience on the development of a similar requirement.
This technique is called planning poker and it definitely makes the estimating process more fun. And if estimating is fun, people will be willing to do it.
It takes a while to get used to this technique but after the initial inertia it's impressive how fast it turns out.
I've used this technique a lot (both using printed cards or this free tool) and the real benefit it gives is the discussion and the seek for details that it generates.
Do our best to reduce accidental complication
Dealing with the root causes that produce accidental complication is a good way to reduce it.
For example, performing code refactoring is a good way to "clean the kitchen" and wipe out technical debt, that is, accidental complication.
Writing automated tests is a proven way to encourage refactoring.
Test driven development (TDD) lets us design better systems, because it avoids premature optimizations and over-engineering.
Pair programming and code review are other techniques that can help us catching design defects earlier.
Useless to say, learning and using solid programming principles and the best available tools and habits is gold.
Since there aren't work-for-all recipes, my advice is that of trying them and choosing those that give us concrete benefits.
To accomplish this goal it's important to measure the outcome: write down the time we spend developing features, use different techniques to develop the same (or equal-weighted ones) and compare the result. Measuring is the key.
Note: before the planning poker session begins we should be clear with the team: the additional cost of applying practices that reduce accidental complication should be taken into consideration.
Prepare for change
If we accept the idea that, sooner or later, uncertainty will mess up things within the project, we need to be prepared for change.
=====
# Relaxed crystal structures (computed, machine-learned potential, ±5 kJ/mol per atom)

KBa7Al15Si17O64
Space group P1 (No. 1), 104 atoms in the conventional cell
Cell: a = 8.611 Å, b = 9.287 Å, c = 18.591 Å, α = 89.14 °, β = 81.85 °, γ = 82.89 °
K: neighbours 10 O at 2.65–3.54 Å
Ba: neighbours 10 O at 2.61–3.63 Å
Al: neighbours 4 O at 1.69–1.78 Å
Si: neighbours 4 O at 1.59–1.66 Å
O: neighbours 0 to 2 Si at 1.59–1.66 Å, 0 to 2 Al at 1.69–1.78 Å, 0 to 3 Ba at 2.61–3.63 Å, 0 to 1 K at 2.65–3.54 Å
Volume 1460.4 Å³ per formula unit, formation energy -33950 kJ/mol

Li2V5P4O16
Space group P1 (No. 1), 27 atoms in the conventional cell
Cell: a = 5.517 Å, b = 7.777 Å, c = 8.367 Å, α = 112.34 °, β = 105.26 °, γ = 101.49 °
Li ×1 at 0.3139 0.4199 0.8029; neighbours 6 O at 1.91–2.43 Å
Li ×1 at 0.8136 0.5342 0.2429; neighbours 5 O at 1.82–2.48 Å
V ×1 at 0.2699 0.7752 0.1211; neighbours 5 O at 1.68–2.25 Å
V ×1 at 0.9423 0.0178 0.0446; neighbours 5 O at 1.89–2.08 Å
V ×1 at 0.3296 0.7051 0.6836; neighbours 6 O at 1.96–2.19 Å
V ×1 at 0.6067 0.2628 0.3907; neighbours 5 O at 2.02–2.48 Å
V ×1 at 0.7179 0.2305 0.8508; neighbours 5 O at 1.63–2.12 Å
P ×1 at 0.2686 0.5066 0.2369; neighbours 3 O at 1.54–1.60 Å
P ×1 at 0.1181 0.0376 0.6316; neighbours 3 O at 1.51–1.53 Å, 1 P at 2.14 Å
P ×1 at 0.8598 0.9373 0.3507; neighbours 3 O at 1.50–1.57 Å, 1 P at 2.14 Å
P ×1 at 0.8004 0.5106 0.7655; neighbours 3 O at 1.56–1.58 Å
O ×1 at 0.2907 0.0380 0.1754; neighbours 3 V at 1.89–2.02 Å
O ×1 at 0.0982 0.8741 0.6876; neighbours 1 P at 1.51 Å, 1 V at 2.00 Å
O ×1 at 0.0311 0.3028 0.0950; neighbours 1 P at 1.60 Å, 2 V at 2.02–2.09 Å, 1 Li at 2.48 Å
O ×1 at 0.3908 0.7031 0.9519; neighbours 2 V at 1.68–2.19 Å, 1 Li at 1.96 Å
O ×1 at 0.1875 0.5866 0.4110; neighbours 1 P at 1.57 Å, 1 V at 1.96 Å, 1 Li at 2.03 Å
O ×1 at 0.0254 0.1963 0.7459; neighbours 1 P at 1.52 Å, 1 Li at 1.91 Å, 1 V at 2.12 Å
O ×1 at 0.5822 0.8824 0.3563; neighbours 1 P at 1.52 Å, 1 V at 1.98 Å
O ×1 at 0.5263 0.4616 0.3000; neighbours 1 P at 1.54 Å, 1 Li at 1.82 Å, 1 V at 2.04 Å
O ×1 at 0.5144 0.4932 0.6490; neighbours 1 P at 1.57 Å, 1 Li at 2.06 Å, 2 V at 2.07–2.48 Å
O ×1 at 0.3895 0.1196 0.6239; neighbours 1 P at 1.53 Å, 1 V at 1.99 Å, 1 Li at 2.43 Å
O ×1 at 0.9478 0.7761 0.2400; neighbours 1 P at 1.50 Å, 1 Li at 1.89 Å, 1 V at 2.25 Å
O ×1 at 0.9617 0.4883 0.6328; neighbours 1 P at 1.58 Å, 2 V at 2.19–2.20 Å, 1 Li at 2.37 Å
O ×1 at 0.5800 0.3630 0.9765; neighbours 1 V at 1.63 Å, 2 Li at 1.99–2.02 Å
O ×1 at 0.9250 0.7254 0.9262; neighbours 1 P at 1.56 Å, 2 V at 2.01–2.08 Å
O ×1 at 0.8653 0.0968 0.2793; neighbours 1 P at 1.57 Å, 2 V at 2.01–2.26 Å
O ×1 at 0.6433 0.9555 0.8278; neighbours 3 V at 1.92–2.02 Å
Volume 301.8 Å³ per formula unit, formation energy -5874 kJ/mol

KAsO3
Space group P2_1/c (No. 14), 120 atoms in the conventional cell
Cell: a = 8.885 Å, b = 19.006 Å, c = 12.140 Å, β = 90.17 °
K ×4 at 0.6073 0.5763 0.1998; neighbours 7 O at 2.58–3.45 Å
K ×4 at 0.3635 0.4258 0.4544; neighbours 7 O at 2.63–3.49 Å
K ×4 at 0.8801 0.4257 0.2921; neighbours 7 O at 2.62–3.49 Å
K ×4 at 0.1170 0.5784 0.0487; neighbours 6 O at 2.59–3.04 Å
K ×4 at 0.8714 0.7488 0.6343; neighbours 8 O at 2.71–2.99 Å
K ×4 at 0.3729 0.7480 0.6152; neighbours 8 O at 2.73–2.99 Å
As ×4 at 0.2898 0.6051 0.3358; neighbours 4 O at 1.63–1.76 Å
As ×4 at 0.0447 0.3958 0.5892; neighbours 4 O at 1.63–1.76 Å
As ×4 at 0.5456 0.3940 0.1648; neighbours 4 O at 1.63–1.76 Å
As ×4 at 0.7862 0.6051 0.9176; neighbours 4 O at 1.63–1.76 Å
=====
Back to the article.
Since unknown unknowns can impact both project costs and delivery dates, embracing change means giving up the illusion that we can control every aspect of the project through a long-term plan (usually represented with a Gantt chart).
Just like a sat nav system does when it drives us from A to B, we need to be ready to recalculate our route as soon as an unexpected event occurs and changes the plan.
This likely means that project costs increase or delivery dates change, so our customer should be prepared. Obviously nobody is happy if this happens but after all we are not paid solely to work for a fixed amount of time or money, we are hired to reach a goal. If something obstacles us, the best we can do is finding alternatives to reach that goal; stopping in the middle of a project not to exceed a fixed time or budget doesn't bring any value to the customer.
Let's consider that exceeding time or budget is not always mandatory: we can reduce the scope and make our best to respect time and budget constraints.
To be able to reduce the scope it's essential to prioritize tasks and define what can be postponed or dropped out when we will encounter black swans.
As we have seen, calculating a project cost is not only a matter of estimating how difficult it is to develop a set of features.
There are other factors that have a huge impact and that have to be taken into consideration in order to give a prediction that is as close as possible to reality.
Nevertheless, we can't avoid to be prepared to embrace change, because thinking that everything can be under control is an illusion.
If you have your opinion about some of the tools and techniques I mentioned in this article or have different experiences you like to share, please leave a comment or contact me and let's discuss about that.
- Duarte, Vasco. No Estimates: How to measure project progress without estimating. OikosofySeries, 2016. Web.
- Rainsberger, J. B. 7 Minutes, 26 Seconds, and the Fundamental Theorem of Agile Software Development. Web.
- Brooks, Frederick P. The Mythical Man-month: Essays on Software Engineering. Reading, MA: Addison-Wesley Pub., 1982. Print.
- Fowler, Martin, and Kent Beck. Refactoring: Improving the Design of Existing Code. Boston: Addison-Wesley, 2000. Print.
- Taleb, Nassim Nicholas. The Black Swan: The Impact of the Highly Improbable. New York: Random House Trade Paperbacks, 2010. Print.
- Taleb, Nassim Nicholas. Antifragile: Things That Gain from Disorder. New York: Random House Trade Paperbacks, 2014. Print.